Copy the lines further on exactly.

+++
Relaxed crystal structures (calculated, ±3 kJ/mol per atom)

### CuCl2
Space group P4/mmm (No. 123), 3 atoms in the conventional cell
Cell: a = 4.472 Å, c = 3.856 Å
Cu ×1 at 0.0000 0.0000 0.0000
Cl ×2 at 0.5000 0.0000 0.0000
Volume 77.1 Å³ per formula unit, formation energy -113 kJ/mol

### CuCl4
Space group P-1 (No. 2), 5 atoms in the conventional cell
Cell: a = 3.795 Å, b = 5.144 Å, c = 6.267 Å, α = 98.67 °, β = 96.43 °, γ = 111.21 °
Cu ×1 at 0.0000 0.0000 0.0000
Cl ×2 at 0.6191 0.8727 0.2466
Cl ×2 at 0.1277 0.3847 0.2551
Volume 110.9 Å³ per formula unit, formation energy -107 kJ/mol

* * *

Relaxed crystal structures (±0.03 eV per atom)

### CuDyTe2ClO6
Space group P2_1/c (No. 14), 44 atoms in the conventional cell
Cell: a = 5.380 Å, b = 14.931 Å, c = 9.042 Å, β = 98.77 °
Dy ×4 at 0.7553 0.9127 0.5279; neighbours 8 O at 2.30–2.52 Å
Cu ×4 at 0.2283 0.2774 0.6687; neighbours 4 O at 1.91–2.01 Å, 1 Cl at 2.63 Å
Te ×4 at 0.2510 0.6531 0.7812; neighbours 3 O at 1.87 Å
Te ×4 at 0.7268 0.4122 0.7026; neighbours 3 O at 1.86–1.89 Å
Cl ×4 at 0.7753 0.8924 0.0523; neighbours 1 Cu at 2.63 Å
O ×4 at 0.5303 0.6394 0.2082; neighbours 1 Te at 1.87 Å, 1 Cu at 2.01 Å, 1 Dy at 2.31 Å
O ×4 at 0.1299 0.9836 0.6383; neighbours 1 Te at 1.86 Å, 2 Dy at 2.31–2.36 Å
O ×4 at 0.3752 0.5450 0.8697; neighbours 1 Te at 1.88 Å, 2 Dy at 2.34–2.39 Å
O ×4 at 0.0007 0.6757 0.8995; neighbours 1 Te at 1.87 Å, 1 Cu at 1.99 Å, 1 Dy at 2.30 Å
O ×4 at 0.4874 0.2879 0.0928; neighbours 1 Te at 1.89 Å, 1 Cu at 1.91 Å, 1 Dy at 2.43 Å
O ×4 at 0.9719 0.3249 0.7724; neighbours 1 Te at 1.89 Å, 1 Cu at 1.92 Å, 1 Dy at 2.52 Å
Volume 179.5 Å³ per formula unit, formation energy -19.75 eV per formula unit

### Rb2CuDyCl6
Space group Fm-3m (No. 225), 40 atoms in the conventional cell
Cell: a = 10.259 Å
Rb ×8 at 0.2500 0.2500 0.7500; neighbours 12 Cl at 3.63 Å
Dy ×4 at 0.0000 0.0000 0.0000; neighbours 6 Cl at 2.61 Å
Cu ×4 at 0.0000 0.5000 0.0000; neighbours 6 Cl at 2.52 Å
Cl ×24 at 0.7540 0.5000 0.0000; neighbours 1 Cu at 2.52 Å, 1 Dy at 2.61 Å, 4 Rb at 3.63 Å
Volume 269.9 Å³ per formula unit, formation energy -21.29 eV per formula unit
Same arrangement of atoms: Ba2PrPaO6, Pb2YbTaO6, Ba2DyUO6, Sr2GdVO6
+++

Relaxed crystal structures (calculated, ±3 kJ/mol per atom)

### CuCl2
Space group P4/mmm (No. 123), 3 atoms in the conventional cell
Cell: a = 4.472 Å, c = 3.856 Å
Cu ×1 at 0.0000 0.0000 0.0000
Cl ×2 at 0.5000 0.0000 0.0000
Volume 77.1 Å³ per formula unit, formation energy -113 kJ/mol

### CuCl4
Space group P-1 (No. 2), 5 atoms in the conventional cell
Cell: a = 3.795 Å, b = 5.144 Å, c = 6.267 Å, α = 98.67 °, β = 96.43 °, γ = 111.21 °
Cu ×1 at 0.0000 0.0000 0.0000
Cl ×2 at 0.6191 0.8727 0.2466
Cl ×2 at 0.1277 0.3847 0.2551
Volume 110.9 Å³ per formula unit, formation energy -107 kJ/mol

* * *

Relaxed crystal structures (±0.03 eV per atom)

### CuDyTe2ClO6
Space group P2_1/c (No. 14), 44 atoms in the conventional cell
Cell: a = 5.380 Å, b = 14.931 Å, c = 9.042 Å, β = 98.77 °
Dy ×4 at 0.7553 0.9127 0.5279; neighbours 8 O at 2.30–2.52 Å
Cu ×4 at 0.2283 0.2774 0.6687; neighbours 4 O at 1.91–2.01 Å, 1 Cl at 2.63 Å
Te ×4 at 0.2510 0.6531 0.7812; neighbours 3 O at 1.87 Å
Te ×4 at 0.7268 0.4122 0.7026; neighbours 3 O at 1.86–1.89 Å
Cl ×4 at 0.7753 0.8924 0.0523; neighbours 1 Cu at 2.63 Å
O ×4 at 0.5303 0.6394 0.2082; neighbours 1 Te at 1.87 Å, 1 Cu at 2.01 Å, 1 Dy at 2.31 Å
O ×4 at 0.1299 0.9836 0.6383; neighbours 1 Te at 1.86 Å, 2 Dy at 2.31–2.36 Å
O ×4 at 0.3752 0.5450 0.8697; neighbours 1 Te at 1.88 Å, 2 Dy at 2.34–2.39 Å
O ×4 at 0.0007 0.6757 0.8995; neighbours 1 Te at 1.87 Å, 1 Cu at 1.99 Å, 1 Dy at 2.30 Å
O ×4 at 0.4874 0.2879 0.0928; neighbours 1 Te at 1.89 Å, 1 Cu at 1.91 Å, 1 Dy at 2.43 Å
O ×4 at 0.9719 0.3249 0.7724; neighbours 1 Te at 1.89 Å, 1 Cu at 1.92 Å, 1 Dy at 2.52 Å
Volume 179.5 Å³ per formula unit, formation energy -19.75 eV per formula unit

### Rb2CuDyCl6
Space group Fm-3m (No. 225), 40 atoms in the conventional cell
Cell: a = 10.259 Å
Rb ×8 at 0.2500 0.2500 0.7500; neighbours 12 Cl at 3.63 Å
Dy ×4 at 0.0000 0.0000 0.0000; neighbours 6 Cl at 2.61 Å
Cu ×4 at 0.0000 0.5000 0.0000; neighbours 6 Cl at 2.52 Å
Cl ×24 at 0.7540 0.5000 0.0000; neighbours 1 Cu at 2.52 Å, 1 Dy at 2.61 Å, 4 Rb at 3.63 Å
Volume 269.9 Å³ per formula unit, formation energy -21.29 eV per formula unit
Same arrangement of atoms: Ba2PrPaO6, Pb2YbTaO6, Ba2DyUO6, Sr2GdVO6